
Showing posts from January, 2009


This feeling of helplessness though not hopeless,feels weird though not frightning.So many descriptive adjectives but none can truely diagnose what this is? How long is this gestation period?The nine months of the human gestation is long overdue.So what am I giving birth too? So unexplainable!!!Lord are you guiding me in this? Yes it is overwhelming, yet THIS rippling effect of sensations , surges up and up from the very core of my being,but Im not succumed by THIS, rather leaves me thereafter with so much peace and invigoration. Spirit of God let Your Glory ComE!!Let your Glory come Father!!! Its too intense to continue.Let me experience His Presence again!!Birthing is due....Now.NOW!!I Love You Jesus!!! THANK YOU FATHER!!THANK JESUS!! THANK YOU HOLY SPIRIT!!

My very own angel

Who? knocks at 8am on my door?Dont feel like opening... Firstly... its still holidaY!!for me anyway.SECONDLY.... Im having a workout with my Father.Caller hammering persistently...Ok!!...Ok!On opening???immediate fear,sort of paralyses overcomes me.The callers are flashing great smiles.Dressed very eastern ie the two men with very high fez and the lady??? covered from head to toe with only the eyes and teeth exposed.Do I welcome them in??? No!!NO!!.The purpose of their visit is that they wish to converse with my husband???? deceased ten years ago....Do I tell them? yourself, Rae, are my thoughts.I havnt uttered a word yet,just trying to retaliate by outstareing them.Which I obserVed from the visitors.,,Is it possible we put up barber in driveway? or no empty room?,, fluent english.At this point the ladies bag falls open on the stoep,bundles of R2oo notes falls out.Could also just be the top and bottom thats a R2oo note.I dint batter an eyelid but did think,I can do


The start of a completely new year seem to grip many with fear,anxiety or intense pleasure. How much do we value our life? Yes! some has been diagnosed with a terminal illness,a new mom to be on, the brink of adding an extension to her solo life , a six year old preparing for a first schoolday or a young adult entering the workforce.All these phases in life are accompanied with either fear,pain or pleasure.Thus bringing this thought to mind. Is the transition from life to death the same and vice versa? At birth when that baby gasp its first doze of oxygen or the last gasp of the dying man,does these run parallel to each other?Something that I in my nursing days observed ,quite oblivious to my fellow students,was that at a specific point of birth or death the facial expressions were exactly the same... ..Contendment. WHO IS THE AUTHOR AND FINISHER OF LIFE?....JESUS


What 9 represents? I dont know,nor wish to,for Im not psychic.This year, 2oo9 has transcended such a strong feeling of excitement within me,which I cant analyse,why should I?.. Anyway.this emotion has been creeping up since mid 2oo8,despite all the controvecies that came my way.leaving me more elated after prayer or sunday services.At one stage, the thought !!! You reaching your lastdays Rae! ...death!..came to mind.which I thru prayer,eradicated stat.Thereafter the same feeling of love,serenity and elasion would permeate my whole being.Therefor within my heart I know, the Mystery of GODS GLORY is busy unfolding....Hallelujah


The year 2008 has ended,with a bang? no,with gratification?Eer! yes,with a new me? no,Yes!!!.Yes! Yes!...I can do all things through Christ who strengthens me..Thats the new me.Im totally thrilled that Ive gained somuch new pasttimes,valuable though, at my age.No more reading whatever my eyes lust for.EXCUSE ME,ITS NOW, Facebook updates,emails,shot at blogging,NEW TRUE FRIENDS and so much more.Yes 2oo8 has prep me for 2009 and thereafter.NEW ME!! Thank You Father!!

Looking back to 2008

What follows is simulation data that someone left in the piece.
=====
## NaMg6Zr polymorphs (calculated, ±5 kJ/mol)

1) P-6m2, 185.6 Å³ per formula unit, relative energy 0.0 kJ/mol; a = 6.482 Å, c = 5.100 Å
   Na (0.667, 0.333, 0.000): 12 Mg at 3.19–3.24 Å
   Mg (0.496, 0.504, 0.500): 8 Mg at 3.16–3.32 Å, 2 Na at 3.19 Å, 2 Zr at 3.24 Å
   Mg (0.162, 0.838, 0.000): 2 Zr at 3.13 Å, 8 Mg at 3.15–3.33 Å, 2 Na at 3.24 Å
   Zr (0.000, 0.000, 0.500): 12 Mg at 3.13–3.24 Å
2) P4/mmm, 187.2 Å³ per formula unit, relative energy 4.4 kJ/mol; a = 6.464 Å, c = 4.480 Å
   Na (0.000, 0.000, 0.500): 12 Mg at 3.23–3.28 Å
   Mg (0.500, 0.000, 0.500): 8 Mg at 3.20 Å, 2 Zr at 3.23 Å, 2 Na at 3.23 Å
   Mg (0.261, 0.739, 0.000): 8 Mg at 3.08–3.38 Å, 2 Zr at 3.13 Å, 2 Na at 3.28 Å
   Zr (0.500, 0.500, 0.500): 12 Mg at 3.13–3.23 Å

-----

# Crystal structures (calculated, ±0.03 eV/atom)

### CsNaF3
Space group Pnma (No. 62), 20 atoms in the conventional cell
Cell: a = 6.570 Å, b = 4.485 Å, c = 12.167 Å
Cs ×4 at 0.0788 0.7500 0.6541; neighbours 10 F at 2.96–3.71 Å
Na ×4 at 0.0457 0.2500 0.8784; neighbours 6 F at 2.25–2.64 Å
F ×4 at 0.2436 0.7500 0.0082; neighbours 1 Na at 2.35 Å, 3 Cs at 2.96–3.09 Å
F ×4 at 0.9741 0.2500 0.0922; neighbours 3 Na at 2.27–2.64 Å, 3 Cs at 3.03–3.71 Å
F ×4 at 0.3174 0.2500 0.7654; neighbours 2 Na at 2.25–2.31 Å, 4 Cs at 2.99–3.05 Å
Volume 89.6 Å³ per formula unit, formation energy -2.261 eV/atom

---

### CsNaNbOF5
Space group Pbcn (No. 60), 72 atoms in the conventional cell
Cell: a = 8.247 Å, b = 13.219 Å, c = 11.080 Å
Cs ×4 at 0.0000 0.9247 0.2500; neighbours 10 F at 2.93–3.47 Å, 2 O at 3.20 Å
Cs ×4 at 0.0000 0.3807 0.2500; neighbours 8 F at 3.01–3.39 Å, 2 O at 3.25 Å
Na ×8 at 0.2473 0.6455 0.4239; neighbours 5 F at 2.23–2.37 Å, 1 O at 2.32 Å
Nb ×8 at 0.2442 0.6336 0.0833; neighbours 1 O at 1.74 Å, 5 F at 1.95–2.09 Å
O ×8 at 0.2128 0.5870 0.2283; neighbours 1 Nb at 1.74 Å, 1 Na at 2.32 Å, 2 Cs at 3.20–3.25 Å
F ×8 at 0.0204 0.6207 0.0302; neighbours 1 Nb at 1.95 Å, 1 Na at 2.29 Å, 1 Cs at 3.11 Å
F ×8 at 0.2231 0.8130 0.4071; neighbours 1 Nb at 2.09 Å, 1 Na at 2.23 Å, 2 Cs at 2.93–3.01 Å
F ×8 at 0.4764 0.6560 0.1029; neighbours 1 Nb at 1.95 Å, 1 Na at 2.30 Å, 2 Cs at 3.39–3.47 Å
F ×8 at 0.2974 0.5035 0.0111; neighbours 1 Nb at 1.95 Å, 1 Na at 2.23 Å, 2 Cs at 3.30–3.47 Å
F ×8 at 0.2152 0.7780 0.1156; neighbours 1 Nb at 1.96 Å, 1 Na at 2.37 Å, 2 Cs at 3.02–3.09 Å
Volume 151.0 Å³ per formula unit, formation energy -3.191 eV/atom

---

### Cs2NaNiF6
Space group I4/mmm (No. 139), 20 atoms in the conventional cell
Cell: a = 6.047 Å, c = 8.653 Å
Cs ×4 at 0.0000 0.5000 0.2500; neighbours 12 F at 3.03–3.06 Å
Na ×2 at 0.5000 0.5000 0.0000; neighbours 6 F at 2.30–2.45 Å
Ni ×2 at 0.5000 0.5000 0.5000; neighbours 6 F at 1.82–2.02 Å
F ×4 at 0.0000 0.0000 0.2340; neighbours 1 Ni at 2.02 Å, 1 Na at 2.30 Å, 4 Cs at 3.03 Å
F ×8 at 0.7866 0.7866 0.0000; neighbours 1 Ni at 1.82 Å, 1 Na at 2.45 Å, 4 Cs at 3.06 Å
Volume 158.2 Å³ per formula unit, formation energy -2.621 eV/atom

---

### Cs2NaPbF6
Space group Fm-3m (No. 225), 40 atoms in the conventional cell
Cell: a = 9.027 Å
Cs ×8 at 0.7500 0.7500 0.7500; neighbours 12 F at 3.19 Å
Na ×4 at 0.0000 0.0000 0.0000; neighbours 6 F at 2.30 Å
Pb ×4 at 0.5000 0.5000 0.5000; neighbours 6 F at 2.21 Å
F ×24 at 0.2549 0.0000 0.0000; neighbours 1 Pb at 2.21 Å, 1 Na at 2.30 Å, 4 Cs at 3.19 Å
Volume 183.9 Å³ per formula unit, formation energy -2.614 eV/atom

---

### Cs2NaRhF6
Space group Fm-3m (No. 225), 40 atoms in the conventional cell
Cell: a = 8.666 Å
=====

When i look back to 2008 the only word that comes to mind is WOW . 2008 has truly been an awesome year for me. It had its ups and downs but i can just give God the honour and the glory for carrying me through. A few highlights of my year: For 6 years i was a debt collector harassing people for money but in May i started a new job doing admin support for debt counsellors so i can now help people who is over indebted and i just love it to bits. In August i started my own company outsourcing my admin skills to other debt counsellors. In September i went on some more admin training and in November i completed the debt counsellors course. By December i graduated at CPUT in Social Media for Social Change. And this was just a very few of the highlights of 2008. So if God had all this planned for 2008 just imagine how excited i am to see what God has in store for 2009. God Bless and have a blessed 2009 .